måndag 17 augusti 2009

A sort of restlessness has crept up on me, a feeling of not being content, the intensity of the summer momentarily overshadowed. I think it´s the autumn, my favourite season. Altough I love that crisp smell in the air, the changing colours, the hunt for mushrooms and blackberries and the naked feeling of entering a cold lake or sea, knowing it´s probably for the last time...it has a tendency to depress me a bit.

Went around town aimlessly trying on clothes yesterday, not really knowing what I needed and not wanting to get anything that I don´t need. Got into that whole who am I really mood in front of all the mirrors. So many people you could be on the outside.

This is me some weeks ago, trying on a dress for almost twenty minutes. The cool thing about it that you probably don´t notice is that it has a pattern of tiny farmers on it.
(But I didnt get it. The time is yet to come when you will see me in a white fluffy dress.)

onsdag 12 augusti 2009

Knock on wood

This morning everything went very well: I managed to sell my camera at twelve a clock and then had time to put the money in the bank, get a fallefel for lunch, retrieve my repaired mobile phone AND making it in time for the one a clock train to work. All the while I heard this little stupid voice in my ear: now that the day started so well it can only get worse...

...and five minutes ago I emptied my newly refilled mug of steaming hot tea all over the desk...but it really doesn't matter. The day is mine anyway.

torsdag 6 augusti 2009


This one goes out to people who know how to change bad situations into good using their attitude. Like this morning when I did´t hear the alarm clock and woke up one and a half hours to late, biked as if my life was in danger (probably endangering it), missed the second bus anyway and screwed up the whole morning. Feeling like a complete failure I was then met at work by a photographer in a great mood, saying things like lugna puckar - no worries and now that the day started so bad it can only get better. See, attitude is really everything. Especially when it comes to people around you.

I might as well remember it cos its highly probable that I will be horribly late for something quite important some day again.
And you might as well remember it cos it's quite possible that it will happen to you too.
Or to anyone near you and then you will know that the best thing is to say Lugna puckar.

onsdag 5 augusti 2009

This summer is in ways very intense. Maybe a week ago I was about to cycle across a road in the night time, fast music in my ears and a good feeling in my stomach, when I found myself suddenly becoming cautious, reluctantly breaking in front of the pavement. Then I heard myself thinking Please don´t get run over by a car right now when you love life so much
Yesterday though, I really did almost get run over, but my body was to tired to pump around any adrenalin.

I found a store selling things-forgotten-on-the-train and was amased by what people once forgot. Bought a nice pink t-shirt I imagine was left by a girl with beach blond hair who likes surfing and who isn't afraid of sharks like I am. She would never think Please dont get eaten by a shark today - she would just chase the next wave.

lördag 1 augusti 2009

Through to the other side.

Ok. So I admit it. It happened and I survived. Turned out the ground that I rested upon wasn't a house after all. I don't even think I am resting. I long to move, to reach for things, places, rythms and people to see them more clearly.

I didn't even cry when the keys were handed over to the quiet young man with the smile in the corner of his mouth. The shell of my past his future. Maybe some things are just to basic to grasp in one mind: like the passing of time, the passing of houses, the passing of people.

As for now I think I have a bit of a crush on the future.

-- simulation data --
<<<
Bond lengths and angles (calculated, gas phase, atoms numbered as in the SMILES, hydrogens last)

C[Si](C)(CO)[C@H]1OCCC[C@H]1C[C@@]1(F)OCC[C@H]1B(O)O

bond: length (Å)
C1-Si2: 1.862
Si2-C3: 1.867
Si2-C4: 1.886
C4-O5: 1.437
Si2-C6: 1.900
C6-O7: 1.432
O7-C8: 1.421
C8-C9: 1.518
C9-C10: 1.526
C10-C11: 1.535
C11-C12: 1.531
C12-C13: 1.512
C13-F14: 1.403
C13-O15: 1.395
O15-C16: 1.444
C16-C17: 1.537
C17-C18: 1.547
C18-B19: 1.583
B19-O20: 1.359
B19-O21: 1.365
C11-C6: 1.535
C18-C13: 1.521
C1-H22: 1.091
C1-H23: 1.090
C1-H24: 1.091
C3-H25: 1.091
C3-H26: 1.092
C3-H27: 1.091
C4-H28: 1.094
C4-H29: 1.094
O5-H30: 0.958
C6-H31: 1.105
C8-H32: 1.089
C8-H33: 1.098
C9-H34: 1.092
C9-H35: 1.091
C10-H36: 1.094
C10-H37: 1.088
C11-H38: 1.096
C12-H39: 1.090
C12-H40: 1.090
C16-H41: 1.088
C16-H42: 1.088
C17-H43: 1.088
C17-H44: 1.087
C18-H45: 1.088
O20-H46: 0.961
O21-H47: 0.964

angle: value (degrees)
C1-Si2-C3: 110.7
C1-Si2-C4: 107.9
C1-Si2-C6: 107.4
C3-Si2-C4: 110.6
C3-Si2-C6: 110.3
C4-Si2-C6: 109.9
Si2-C4-O5: 106.6
Si2-C6-O7: 106.0
Si2-C6-C11: 119.7
O7-C6-C11: 110.9
C6-O7-C8: 111.7
O7-C8-C9: 111.5
C8-C9-C10: 110.1
C9-C10-C11: 110.9

C[Si](C)(CO)[C@H]1c2cnccc2[C@H]1CO

bond: length (Å)
C1-Si2: 1.868
Si2-C3: 1.863
Si2-C4: 1.892
C4-O5: 1.438
Si2-C6: 1.884
C6-C7: 1.526
C7:C8: 1.382
C8:N9: 1.344
N9:C10: 1.338
C10:C11: 1.401
C11:C12: 1.380
C12-C13: 1.516
C13-C14: 1.516
C14-O15: 1.409
C13-C6: 1.594
C12:C7: 1.387
C1-H16: 1.091
C1-H17: 1.091
C1-H18: 1.091
C3-H19: 1.089
C3-H20: 1.091
C3-H21: 1.091
C4-H22: 1.095
C4-H23: 1.095
O5-H24: 0.959
C6-H25: 1.095
C8-H26: 1.083
C10-H27: 1.083
C11-H28: 1.081
C13-H29: 1.091
C14-H30: 1.094
C14-H31: 1.091
O15-H32: 0.967

angle: value (degrees)
C1-Si2-C3: 110.5
C1-Si2-C4: 106.0
C1-Si2-C6: 105.8
C3-Si2-C4: 108.9
C3-Si2-C6: 113.5
C4-Si2-C6: 111.8
Si2-C4-O5: 110.1
Si2-C6-C7: 112.8
Si2-C6-C13: 125.5
C7-C6-C13: 85.6
C6-C7-C8: 145.6
C6-C7-C12: 94.0
C8-C7-C12: 120.4
C7-C8-N9: 119.7
>>>

to come: notes on the currently ongoing summer